**Input**
'''
Crystal structures (computed, ±5 kJ/mol per atom)

### Mg3Mn2Al18
Space group Fd-3m (No. 227), 184 atoms in the conventional cell, origin choice 2
Cell: a = 14.390 Å
Mg ×8 at 0.6250 0.1250 0.1250; neighbours 4 Mg at 3.12 Å, 12 Al at 3.18 Å
Mg ×16 at 0.5000 0.2500 0.2500; neighbours 12 Al at 3.08 Å, 2 Mg at 3.12 Å
Mn ×16 at 0.7500 0.2500 0.5000; neighbours 12 Al at 2.55–2.79 Å
Al ×96 at 0.8083 0.4417 0.0749; neighbours 8 Al at 2.69–2.91 Å, 1 Mn at 2.79 Å, 3 Mg at 3.08–3.18 Å
Al ×48 at 0.3750 0.8750 0.5133; neighbours 2 Mn at 2.55 Å, 10 Al at 2.69–2.81 Å
Volume 372.5 Å³ per formula unit, formation energy -226 kJ/mol
Same arrangement of atoms: Mg3Mo2Al18, Mg3Ti2Al18, Mg3W2Al18, Mg3V2Al18

### ZnC2N2
Space group P-43m (No. 215), 10 atoms in the conventional cell
Cell: a = 5.932 Å
Zn ×1 at 0.0000 0.0000 0.0000; neighbours 4 N at 1.96 Å
Zn ×1 at 0.5000 0.5000 0.5000; neighbours 4 C at 2.02 Å
C ×4 at 0.6966 0.3034 0.3034; neighbours 1 N at 1.16 Å, 1 Zn at 2.02 Å
N ×4 at 0.1908 0.1908 0.8092; neighbours 1 C at 1.16 Å, 1 Zn at 1.96 Å
Volume 104.4 Å³ per formula unit, formation energy 66 kJ/mol
Same arrangement of atoms: CdC2N2, MnC2N2, CoC2N2

### Tl2SCl2
Space group Cm (No. 8), 10 atoms in the conventional cell
Cell: a = 6.553 Å, b = 4.104 Å, c = 10.855 Å, β = 106.51 °
Tl ×2 at 0.2831 0.0000 0.8149; neighbours 3 Cl at 2.46–3.10 Å, 3 S at 2.48–2.63 Å
Tl ×2 at 0.9395 0.5000 0.2225; neighbours 3 Cl at 2.81–2.83 Å
S ×2 at 0.6681 0.0000 0.9320; neighbours 3 Tl at 2.48–2.63 Å
Cl ×2 at 0.1693 0.0000 0.3827; neighbours 3 Tl at 2.81–2.83 Å
Cl ×2 at 0.4390 0.5000 0.6479; neighbours 3 Tl at 2.46–3.10 Å
Volume 140.0 Å³ per formula unit, formation energy -286 kJ/mol

### Os3C9TeO9
Space group C2/c (No. 15), 176 atoms in the conventional cell
Cell: a = 21.014 Å, b = 14.250 Å, c = 13.019 Å, β = 122.27 °
Te ×8 at 0.2231 0.2951 0.6528; neighbours 3 Os at 2.64–2.76 Å
Os ×8 at 0.7006 0.6454 0.7502; neighbours 3 C at 1.89–1.91 Å, 2 Os at 2.64–3.12 Å, 1 Te at 2.65 Å
Os ×8 at 0.1367 0.1461 0.5120; neighbours 3 C at 1.89–1.92 Å, 2 Os at 2.64–2.66 Å, 1 Te at 2.76 Å
Os ×8 at 0.0778 0.2863 0.5702; neighbours 3 C at 1.89–1.92 Å, 1 Te at 2.64 Å, 2 Os at 2.66–3.12 Å
C ×8 at 0.6558 0.5253 0.7342; neighbours 1 O at 1.14 Å, 1 Os at 1.91 Å
C ×8 at 0.8022 0.6184 0.8752; neighbours 1 O at 1.14 Å, 1 Os at 1.91 Å
C ×8 at 0.1836 0.1879 0.8710; neighbours 1 O at 1.15 Å, 1 Os at 1.89 Å
C ×8 at 0.5647 0.5484 0.4424; neighbours 1 O at 1.15 Å, 1 Os at 1.89 Å
C ×8 at 0.7146 0.5671 0.5244; neighbours 1 O at 1.15 Å, 1 Os at 1.92 Å
C ×8 at 0.1019 0.2090 0.3603; neighbours 1 O at 1.15 Å, 1 Os at 1.92 Å
C ×8 at 0.9831 0.2229 0.5021; neighbours 1 O at 1.14 Å, 1 Os at 1.92 Å
C ×8 at 0.0348 0.3928 0.4701; neighbours 1 O at 1.14 Å, 1 Os at 1.89 Å
C ×8 at 0.0773 0.3509 0.6981; neighbours 1 O at 1.14 Å, 1 Os at 1.91 Å
O ×8 at 0.6304 0.4531 0.7281; neighbours 1 C at 1.14 Å
O ×8 at 0.8636 0.6003 0.9446; neighbours 1 C at 1.14 Å
O ×8 at 0.1694 0.2132 0.9400; neighbours 1 C at 1.15 Å
O ×8 at 0.5226 0.4878 0.3981; neighbours 1 C at 1.15 Å
O ×8 at 0.7612 0.5204 0.5314; neighbours 1 C at 1.15 Å
O ×8 at 0.0828 0.2496 0.2726; neighbours 1 C at 1.15 Å
O ×8 at 0.9258 0.1876 0.4608; neighbours 1 C at 1.14 Å
O ×8 at 0.0086 0.4539 0.4031; neighbours 1 C at 1.14 Å
O ×8 at 0.0801 0.3858 0.7794; neighbours 1 C at 1.14 Å
Volume 412.1 Å³ per formula unit, formation energy -1284 kJ/mol

Crystal structure (±0.7 kcal/mol per atom)

Na14Y6Nb2Si9S3O48
Space group P1 (No. 1), 246 atoms in the conventional cell
'''

**To do**
Give each line above that contains "the".

**Result**
Space group Fd-3m (No. 227), 184 atoms in the conventional cell, origin choice 2
Space group P-43m (No. 215), 10 atoms in the conventional cell
Space group Cm (No. 8), 10 atoms in the conventional cell
Space group C2/c (No. 15), 176 atoms in the conventional cell
Space group P1 (No. 1), 246 atoms in the conventional cell